Blenheim_Palace,_south,_2013.jpg: mediaoverflowderivative work: Nev1, CC BY-SA 2.0, via Wikimedia Commons
Two hundred years ago Lord Macauley wrote “the measure of a man’s real character is what he would do if he knew he would never be found out”. This intriguing insight is as true of politicians and the governing classes as it is of the ordinary citizen.
As a general rule, governments should stay well away from economics – a science whose operation is too subtle for politicians with performative ideologies designed to further their electoral ambitions rather than the national interest – or, putting it plainly, anything that’s actually useful.
Take, for instance, the experience of markets. When politicians are told that a sector or industry is struggling and needs support, they lobby the Treasury to subsidise it, or protect it from foreign competition with a battery of tariffs – all of which costs the real economy billions and flies in the face of principles of competition and regulatory freedom.
Chips with everything
But what if all that government support actually helps, and production soars? Don’t be deceived by appearances – all state interventions are blind and unnecessary, and their impact is always counterproductive. Take those tiny transistors on silicon chips that power modern technology from phones and batteries to weapons and satellites. Despite being an indispensable component in all electronic hardware, the demand for chips is in decline. Samsung’s profits are falling due to a weak chip demand; same with Taiwan’s giant semiconductor manufacturer, TSMC, whose order-book is shrinking.
The reason? Markets are always ahead of the game, as their rapid response-times show. Perceptive investors know that global demand for electric cars is slowing while long-suppressed interest rates are normalising. Governments, by contrast, are sluggishly behind the curve: Jo Biden, to boost production of micro-processors, has signed into law a Chips and Science Act with around $50 billion committed to production of micro-processors.
The folly of Government-sponsored overproduction has resulted in massive spare industrial capacity and tens of billions of taxpayer money has yet again been fruitlessly squandered. When the heavily subsidised micro-processor plants in France, US and Germany come on stream they will struggle to flog their output into an already over-supplied global chips market in which prices are now tumbling. Great for consumers; woe for producers! And the UK? Our government is so bogged down in “consultation studies” that, by luck rather than judgement, it has been spared the wasteful glut. Yet, being blind to real-world events, it remains committed to the creation of a state-subsidised microchip industry in order to “free the UK from dependence on foreign supplies”. Such is the depth of ignorance that always manifests in idiotic and pointless aims and objectives whenever the state strays beyond its legitimate brief.
In a closely connected world a component or product whose availability is crucial to this country is likely to be crucial elsewhere too; and hence no particular country needs to hold exclusive production rights. Such questions are best resolved by allowing markets to apply objective economic principles governing competition; comparative advantage; regulatory freedom; tariff-free trade; and the rule of civil law enshrining private property rights. As long as the government resists its habitual urge to “improve outcomes”, these principles will determine where production takes place, and at what price. While demand for that product remains, private capital will assemble the necessities for satisfying it – without any need for recourse to agencies of state.
Never underestimate the ineptitude of officialdom – everywhere
It’s happening again. The dominance of economics over politics is once more being asserted. A dozen years ago, US regulators, notably the Federal Reserve, Treasury, rating agencies, the SEC, stock exchange, the entire auditing profession – all illustrious institutions with responsibility for guarding the health of the economy – were soundly asleep at the wheel while the banking industry’s criminally insane sub-prime lending practices flourished.
When, inevitably, the balloon went up they by-passed the preferred option of firing the entire useless bunch, and instead contrived a “solution” – except it wasn’t a solution. It was labelled a “temporary” measure designed to shore up a collapsing banking system. However, what they dreamed up, designed of course to protect the moneymen of Wall Street, official fumblers at the Fed and the wider fraternity of financial institutions, was the expedient of flooding the markets with shed-loads of government bonds and, courtesy of the Fed’s computer, buying them back with make-believe money, while drastically suppressing interest rates – a process given a pseudo-scientifically-named theory to sanitise the entire farrago: “quantitative easing”.
-- calculated results --
=====
Computed reaction thermochemistry (gas phase, 298.15 K, ±0.6 to 1.2 kcal/mol):

reaction	type	ΔH (kcal/mol)	ΔG (kcal/mol)	log10 K
C#CC(C=C)SCC(O)c1ccc(F)cc1 = C#CC(C=C)SC=Cc1ccc(F)cc1 + O	reverse of the addition of water to the C=C bond	8.2	-3.6	2.7
C#CC(C=C)SC=Cc1ccc(F)cc1[N+](=O)[O-] + O = C#CC(C=C)SC=Cc1ccc(F)cc1 + O[N+](=O)[O-]	reverse of the nitration of the aromatic ring with nitric acid	25.2	23.5	-17.2
O=C(Oc1csc(Cl)c1)C1CCCCC1C(=O)Oc1nnno1 + Cl = O=C(Oc1ccsc1)C1CCCCC1C(=O)Oc1nnno1 + ClCl	reverse of the chlorination of the aromatic ring	25.1	24.9	-18.3
O=C(O)C1CCCCC1C(=O)Oc1ccsc1 + Oc1nnno1 = O=C(Oc1ccsc1)C1CCCCC1C(=O)Oc1nnno1 + O	reverse of the hydrolysis of the C(=O)-O bond	9.2	11.3	-8.3
COCC(=O)NC(Cl)C(C)C + Cl = COCC(=O)NCC(C)C + ClCl	reverse of the chlorination of a saturated carbon	31.4	30.5	-22.4
CC(=O)NCC(C)C + COC = COCC(=O)NCC(C)C + C	reverse of the exchange of groups with methane	-5.8	-3.6	2.7
CCCCC(C)=O + CS = CC(=O)CCCCS + C	reverse of the exchange of groups with methane	-3.8	-1.9	1.4
CC(C)=O + CCCCS = CC(=O)CCCCS + C	reverse of the exchange of groups with methane	-3.0	-0.8	0.6
CNC(=O)COC(=O)c1cccc(N)c1 + O = Nc1cccc(C(=O)OCC(=O)O)c1 + CN	reverse of the condensation of the acid with methylamine	8.1	7.3	-5.3
COC(=O)COC(=O)c1cccc(N)c1 + O = Nc1cccc(C(=O)OCC(=O)O)c1 + CO	reverse of the esterification with methanol	5.2	3.8	-2.8
CC(C)(C)N1CC(Cl)C(F)CC1=O + Cl = CC(C)(C)N1CCC(F)CC1=O + ClCl	reverse of the chlorination of a saturated carbon	28.9	28.0	-20.6
CC(C)(CCl)N1CCC(F)CC1=O + Cl = CC(C)(C)N1CCC(F)CC1=O + ClCl	reverse of the chlorination of a saturated carbon	29.5	28.7	-21.0
=====
(end of the data)
Infallibly, retribution follows ill-conceived expediency – though it sometimes takes time. The destructive policy of interest-rate suppression, the effects of which I set out in my last essay, has finally met its nemesis. The 12-year money-printing frenzy forced up asset prices, not just of property and luxury baubles, but prices throughout the supply chain from industrial commodities to rudimentary consumables, energy, foodstuffs and clothing – in other words, a consequence that our economically illiterate elite refer to as “inflation”.
The knee-jerk reaction to this repeating phenomenon is to try to halt the rise in prices by suppressing demand – deploying the only remaining weapon in their depleted armoury: raising interest rates. But – and here’s the retributive sting – their QE contrivance has left the Bank of England saddled with a stockpile of £800 billion in government bonds – debt-tokens that, when redeemed at higher rates of interest, will cost taxpayers £30 billion annually over the next three years alone, and up to £300 billion over the next decade if interest rates continue to rise.
In an exchange of letters between Chancellor Jeremy Hunt and Andrew Bailey, Governor of the Bank of England, Hunt pleads with Bailey “to minimise the cost and risk to taxpayers” when he unwinds the horrendous debt-pile by selling the wretched bonds. Chancellor Hunt says it is important that the bond sales “support value for money” for taxpayers in the unwinding process. Now there’s a novel thought! This foreseeable predicament arises from a deal struck at the outset of QE, when the Government agreed to cover the Bank’s losses when it is eventually compelled to sell the bonds it purchased with fake money to prop up the economy. Strange, isn’t it, that utterly predictable outcomes can be erased from the consciousness of officialdom when conveniently classified as “tomorrow’s problem” or, more likely, “when I’m no longer in the hot seat”!
Plus ça change, plus c’est la même chose
Last week we enjoyed a three-day break near Oxford and walked from our hotel to magnificent Blenheim Palace, the home of the Marlborough dynasty. Its construction was commenced in 1705 with financial assistance from Queen Anne, since when the Dukes of Marlborough have enjoyed a close connection with the monarchy. Winston Churchill was the grandson of the 7th Duke of Marlborough and we were shown the bedroom in which Winston was born.
Although personages have altered, the mechanisms of state governance that applied in the 18th century and earlier still resonate, as my friend Patrick Barron has pointed out. In feudal times the monarch granted lands, taxing-rights and elevated titles to the priestly class. The latter reciprocated by affirming the monarch’s right to rule as having been divinely anointed; while law-and-order, in this corruption-prone arrangement, was secured by the sheriffs (shire-reeve, official law-enforcer of the shire). That’s how hierarchical power-sharing was brokered in ages past when there were no elections.
Has it, in essence, changed? Don’t be fooled by our democratic trappings. As the American essayist H.L. Mencken put it, democracy is “a pathetic belief in the collective wisdom of individual ignorance”. No intelligent observer imagines that our civil servants and political classes are even remotely accountable for the consequences of their actions. The state bestows patronage, and grants handsome sinecures to Keynesian clones in the central bank, its dependent subset of bureaucratic institutions, civil servants, lame-duck mayors and state universities. All in return for their support of the state’s right – no, duty, to pursue its relentless spending programmes, and to print however much money this mad process requires. Thinking is surplus to requirements.
There’s much more that could be written, of course: the relentless contagion of bank insolvencies and bailouts that defy the assurance of “no-more-bailouts”; deposit insurance funds that are themselves insolvent; interest rates, the true economic pulse; the imminent demise of fiat dollars; working-from-home and the empty shell of commercial property; the mindless pomposity of central banking; the persistent myth about wealth taxes; authoritarianism of “stop-oil” protests; the virtuous ”feel-good” factor in universal impoverishment; being governed by a caste of unelected bureaucrats……..
………….maybe next time!
© Emile Woolf May 2023 (website)